Starting at the line with "energy −41", write out the rest of the lines further down.

<<<
# Crystal structures (computed, from a machine-learned potential, ±1.2 kcal/mol per atom)

### Ho2Co12Ni5
Space group P6_3/mmc (No. 194), 38 atoms in the conventional cell
Cell: a = 8.271 Å, c = 8.012 Å
Ho ×2 at 0.0000 0.0000 0.7500
Ho ×2 at 0.6667 0.3333 0.2500
Co ×12 at 0.3750 0.0479 0.7500
Co ×12 at 0.8358 0.6717 0.0231
Ni ×4 at 0.6667 0.3333 0.9002
Ni ×6 at 0.5000 0.0000 0.0000
Volume 237.3 Å³ per formula unit, formation energy −41 kcal/mol
Same arrangement of atoms: Nd2Mn5Co12

### HoCoNi
Space group Imma (No. 74), 12 atoms in the conventional cell
Cell: a = 4.918 Å, b = 5.069 Å, c = 7.268 Å
Ho ×4 at 0.0000 0.2500 0.6224
Co ×4 at 0.7500 0.7500 0.7500
Ni ×4 at 0.5000 0.0000 0.5000
Volume 45.3 Å³ per formula unit, formation energy −22 kcal/mol

### Ho2OsCo
Space group Fm-3m (No. 225), 16 atoms in the conventional cell
Cell: a = 6.700 Å
Ho ×8 at 0.7500 0.7500 0.2500
Co ×4 at 0.0000 0.5000 0.0000
Os ×4 at 0.5000 0.5000 0.0000
Volume 75.2 Å³ per formula unit, formation energy −15 kcal/mol
Same arrangement of atoms: Gd2RuIr
>>>

Volume 237.3 Å³ per formula unit, formation energy −41 kcal/mol
Same arrangement of atoms: Nd2Mn5Co12

### HoCoNi
Space group Imma (No. 74), 12 atoms in the conventional cell
Cell: a = 4.918 Å, b = 5.069 Å, c = 7.268 Å
Ho ×4 at 0.0000 0.2500 0.6224
Co ×4 at 0.7500 0.7500 0.7500
Ni ×4 at 0.5000 0.0000 0.5000
Volume 45.3 Å³ per formula unit, formation energy −22 kcal/mol

### Ho2OsCo
Space group Fm-3m (No. 225), 16 atoms in the conventional cell
Cell: a = 6.700 Å
Ho ×8 at 0.7500 0.7500 0.2500
Co ×4 at 0.0000 0.5000 0.0000
Os ×4 at 0.5000 0.5000 0.0000
Volume 75.2 Å³ per formula unit, formation energy −15 kcal/mol
Same arrangement of atoms: Gd2RuIr